Mrs. Kimber’s Chem I/ Chem IH Lesson Plans/ Assignments Aug.26-30, 2013
Chem I Period 1 / Chem IH Period 9 / Chem IH Period 12Mon
4 / Objective: Identify Laboratory Equipment and describe its correct use. / OBJ: Identify Laboratory Equipment and describe its correct use. / OBJ: Identify Laboratory Equipment and describe its correct use.
Agenda: Discussion: Finish Lab Safety. Students Explore Lab equipment at lab stations. Discuss uses. / AGD: Discussion: Finish Lab Safety: Students Explore Lab equipment, discuss uses. / AGD: Discussion: Finish Lab Safety: Students Explore Lab equipment, discuss uses.
-- simulation data --
<<<
Crystal structures (calculated, machine-learned potential, ±3 kJ/mol per atom)

### LiCr4P7O24
Space group P-1 (No. 2), 72 atoms in the conventional cell
Cell: a = 9.959 Å, b = 10.042 Å, c = 10.485 Å, α = 107.99 °, β = 111.64 °, γ = 105.12 °
Li ×2 at 0.5407 0.1600 0.5711; neighbours 3 O at 2.00–2.31 Å
Cr ×2 at 0.5126 0.6658 0.8868; neighbours 6 O at 1.88–2.07 Å
Cr ×2 at 0.0032 0.3904 0.0759; neighbours 6 O at 1.93–2.04 Å
Cr ×2 at 0.9830 0.8285 0.4150; neighbours 6 O at 1.88–2.08 Å
Cr ×2 at 0.5008 0.1001 0.2533; neighbours 6 O at 1.90–2.03 Å
P ×2 at 0.7489 0.5419 0.0523; neighbours 4 O at 1.51–1.58 Å
P ×2 at 0.7354 0.1815 0.1183; neighbours 4 O at 1.49–1.59 Å
P ×2 at 0.8102 0.3715 0.5668; neighbours 4 O at 1.50–1.61 Å
P ×2 at 0.2571 0.3944 0.5251; neighbours 4 O at 1.47–1.61 Å
P ×2 at 0.1973 0.9354 0.2624; neighbours 4 O at 1.48–1.62 Å
P ×2 at 0.2598 0.0362 0.7570; neighbours 4 O at 1.48–1.59 Å
P ×2 at 0.2324 0.2233 0.2301; neighbours 4 O at 1.47–1.59 Å
O ×2 at 0.3427 0.4249 0.0769; neighbours 1 P at 1.52 Å, 1 Cr at 1.88 Å
O ×2 at 0.1150 0.2614 0.1330; neighbours 1 P at 1.47 Å, 1 Cr at 2.00 Å
O ×2 at 0.8697 0.2083 0.8793; neighbours 1 P at 1.48 Å, 1 Cr at 1.93 Å
O ×2 at 0.8549 0.9392 0.7838; neighbours 2 P at 1.57–1.62 Å
O ×2 at 0.3388 0.1747 0.9062; neighbours 1 P at 1.48 Å, 1 Cr at 1.93 Å
O ×2 at 0.6176 0.9907 0.6535; neighbours 1 P at 1.55 Å, 1 Cr at 2.00 Å, 2 Li at 2.03–2.31 Å
O ×2 at 0.1248 0.4983 0.9898; neighbours 1 P at 1.58 Å, 2 Cr at 1.98–2.04 Å
O ×2 at 0.9138 0.3011 0.5285; neighbours 1 P at 1.50 Å, 1 Cr at 1.96 Å
O ×2 at 0.8858 0.9746 0.3740; neighbours 1 P at 1.54 Å, 2 Cr at 2.03–2.08 Å
O ×2 at 0.6331 0.7852 0.8037; neighbours 1 P at 1.52 Å, 2 Cr at 2.03–2.07 Å
O ×2 at 0.3688 0.7359 0.5325; neighbours 1 P at 1.54 Å, 1 Cr at 1.97 Å, 1 Li at 2.00 Å
O ×2 at 0.8180 0.1069 0.2186; neighbours 2 P at 1.59 Å
O ×2 at 0.3210 0.3454 0.4056; neighbours 2 P at 1.59–1.61 Å
O ×2 at 0.8717 0.3238 0.1612; neighbours 1 P at 1.49 Å, 1 Cr at 1.93 Å
O ×2 at 0.6326 0.4042 0.0455; neighbours 1 P at 1.52 Å, 1 Cr at 1.90 Å
O ×2 at 0.8392 0.6771 0.2103; neighbours 1 P at 1.51 Å, 1 Cr at 1.88 Å
O ×2 at 0.1566 0.5703 0.2695; neighbours 1 P at 1.50 Å, 1 Cr at 1.93 Å
O ×2 at 0.6002 0.4999 0.3237; neighbours 1 P at 1.47 Å, 1 Cr at 1.96 Å
O ×2 at 0.3596 0.9343 0.0471; neighbours 1 P at 1.49 Å, 1 Cr at 1.93 Å
O ×2 at 0.8513 0.0765 0.6222; neighbours 1 P at 1.48 Å, 1 Cr at 1.92 Å
O ×2 at 0.6279 0.9926 0.3029; neighbours 1 P at 1.52 Å, 1 Cr at 1.90 Å
O ×2 at 0.8429 0.5178 0.5310; neighbours 2 P at 1.57–1.61 Å
O ×2 at 0.6225 0.2194 0.1807; neighbours 1 P at 1.56 Å, 2 Cr at 1.99–2.06 Å
O ×2 at 0.8471 0.7545 0.4946; neighbours 1 P at 1.48 Å, 1 Cr at 1.94 Å
Volume 419.8 Å³ per formula unit, formation energy −8575 kJ/mol

---

### Li3Cr4P6O24
Space group I2_12_12_1 (No. 24), 148 atoms in the conventional cell
Cell: a = 11.405 Å, b = 11.416 Å, c = 11.434 Å
Li ×4 at 0.6281 0.5000 0.7500; neighbours 8 O at 2.21–2.39 Å
Li ×4 at 0.1242 0.5000 0.7500; neighbours 8 O at 2.21–2.39 Å
Li ×4 at 0.5000 0.2500 0.8783; neighbours 8 O at 2.18–2.39 Å
Cr ×8 at 0.2527 0.2502 0.2509; neighbours 6 O at 1.87–1.93 Å
Cr ×8 at 0.4988 0.4970 0.5000; neighbours 6 O at 1.88–1.94 Å
P ×4 at 0.7500 0.6259 0.0000; neighbours 4 O at 1.53 Å
P ×4 at 0.6238 0.5000 0.2500; neighbours 4 O at 1.53 Å
P ×4 at 0.5000 0.2500 0.6272; neighbours 4 O at 1.53–1.55 Å
P ×4 at 0.0000 0.7500 0.6227; neighbours 4 O at 1.53 Å
P ×4 at 0.2500 0.6245 0.5000; neighbours 4 O at 1.54 Å
>>>
-- end --
Homework: WS:Lab Equipment and Uses 1 / HW: WS: Lab Equipmentand Uses 1 / HW: WS: Lab Equipment and Uses 1
5 / Objective: Identify student laboratory Roles. Practice and Demonstrate correct chemical handling technique. / OBJ:Identify student laboratory Roles. Practice and Demonstrate correct chemical handling technique. / OBJ:Identify student laboratory Roles. Practice and Demonstrate correct chemical handling technique.
Agenda: Discussion: laboratory Roles. Introductory Lab Activity. / AGD: Discussion: laboratory Roles. Introductory Lab Activity. / AGD: Discussion: laboratory Roles. Introductory Lab Activity.
Homework: Memorize Lab Equipment and Uses for Quiz on Thursday. / HW: Memorize Lab Equipment and Uses for Quiz on Thursday. / HW: Memorize Lab Equipment and Uses for Quiz on Thursday.
6 / Objective:Practice and Demonstrate correct chemical handling technique. / OBJ: Practice and Demonstrate correct chemical handling technique. / OBJ: Practice and Demonstrate correct chemical handling technique.
Agenda: Finish Introductory Lab Activity. Fill in note sheet: Where is Equipment Located. / AGD: Finish Introductory Lab Activity. Fill in note sheet: Where is Equipment Located. / AGD: Finish Introductory Lab Activity. Fill in note sheet: Where is Equipment Located.
Homework: Worksheet: Chapter 1 Vocabulary. / HW Worksheet: Chapter 1 Vocabulary. / HW Worksheet: Chapter 1 Vocabulary.
1 / Objective: Evaluate knowledge of lab safety, equipment, lab technique, and safety symbols. Identify and discuss Branches of Chemical Sciences. / OBJ: Evaluate knowledge of lab safety, equipment, lab technique, and safety symbols. Identify and discuss Branches of Chemical Sciences. Distinguish between a physical and chemical property and a physical and chemical change. / OBJ:Evaluate knowledge of lab safety, equipment, lab technique, and safety symbols. Identify and discuss Branches of Chemical Sciences.
Agenda: Quiz: Safety, Equipment ID and Uses, Safety Symbols. Branches of Chemistry: Definitions and Examples. / Agenda: Quiz: Safety, Equipment ID and Uses, Safety Symbols.Lab: Physical and Chemical Properties. / Agenda: Quiz: Safety, Equipment ID and Uses, Safety Symbols. Branches of Chemistry: Definitions and Examples.
HW: Worksheet: Branches of Chemistry. / Homework: Answer Lab Questions. / HW: Worksheet: Branches of Chemistry.
2 / Objective: Distinguish between a physical and chemical property and a physical and chemical change. / OBJ: Identify and discuss Branches of Chemical Sciences. / OBJ: Classify Matter as either pure substance or mixture, element or compound, heterogeneous or homogeneous.
Agenda: Lab: Physical and Chemical Properties. / Agenda: Branches of Chemistry: Definitions and Examples. Classification of Matter. / AGD:Notes and Discussion: Classification of Matter. Chemical Demonstration.
Homework: Answer Lab Questions. / HW: Worksheet: Branches of Chemistry. / HW: Worksheet: Matter #1